CancerFit: Quickstart Tutorial

Address correspondence to: Lohith Kini ()

Step 1: Download Mortality Data

  1. Go to and choose the disease under study.
  2. As an example, you will run a CancerFit analysis on Pancreatic Cancer Mortality Data for European American Females. To download the data for Pancreatic Cancer, choose Digestive organs and Peritoneum (150-159) under Malignant Neoplasms, including Neoplasms of Lymphatic and Hematopoietic Tissues (140-208) and then choose The Lower GI Tract (
  3. Download and save the zip file containing text files by clicking on the [Download TAB-delimited TXT files for all plots] link.

Step 2: Start CancerFit in MATLAB

  1. Start MATLAB and go to the directory containing CancerFit.
  2. Run CancerFit by typing "CancerFit" at the command line and hit Enter.

Step 3: Initialize a CancerFit Analysis

  1. Choose the Ethnic Gender of the mortality data to be analyzed. Choose European American Males (EAM) for this example.
  2. Click "Open ..." button to open the TXT OBS*(h,t) file.
  3. Navigate to the location of the txt files extracted from the zip file for the disease being analyzed.
  4. Choose the txt file with Mortality data for the ethnic gender you chose before. For instance, to analyze Mortality Data for European American Males (EAM), pick the file named "Cancer of the lower GI Tract_EAM.txt" and click Open. The graph plot on the right will show mortality curves for all birth cohorts.
  5. Choose the birth Cohort (h) under the list "Choose Cohort". For this example, pick 1890 to analyze the birth cohort of the 1890s decade. The graph plot on the right will show the OBS*(h=1890s,t) mortality curve.
  6. Choose the SUR(h,t) file by clicking "Open ..." or choose to set SUR(h,t) = 0 such that CAL(h,t) = OBS*(h,t). An example SUR(h,t) file is here. The graph plot on the rghtill reflect the (1-SUR(h=1890,t)) factor correction. For this example, check the checkbox to set SUR = 0.
  7. At any point, the graph plot on the right can be converted to different scales and can also be converted into a Linear-Linear, Log-Linear and Log-Log axis scale. To set manual limits on the x and y axis of the graph plot, check the Set Limits checkbox and enter the manual x-axis and y-axis limits.

Step 4: Set up the Parameters for the CancerFit Run

  1. Click on the Next >> Button.
  2. Set the model parameters a_max, m and n. For this example, pick a_max = 23.25, m = 2, n = 3.
  3. Set the fit variable parameters: the number of iterations, the starting and ending values of the range of the variable. Note, R_initiation represents the geometric mean of the initiation rates and R_promotion represents the geometric mean of all the promotion rates. If you want to fix a variable to a specific fixed value, check the Fix? checkbox and set the value to be fixed in the "Start" textbox. For this example, set the following parameters:
    • F = 0.01 .. 1 over nF = 2 iterations
    • f = 0.01 .. 1 over nf = 2 iterations
    • = 0.10 .. 0.30 over n = 20 iterations
    • Rinitiation = 1E-6 .. 1E-4 over nRij = 56 iterations
    • Rpromotion = 1E-6 .. 1E-4 over nRA = 56 iterations
      • Click on the "Run!" Button when ready to run all 20 x 20 x 20 x 56 x 56 fits. A progress bar will pop up when CancerFit is running all fits.

Step 5: View the CancerFit Results

  1. Click on the row of the table corresponding to the CancerFit run you want to view. The 10 most recent CancerFit runs can be viewed in this table. After clicking on the row to view the results, a BestFit window will popup with the top "num_fits" (which is set to 100 in the code) fits. The two graph plots will show the INC(h=1890) curve as well as the CAL(h=1890) in the "g" and "t" domain respectively. The plots can be manually adjusted into different limits and scales using the tools underneath each plot.
  2. Clicking on any row of the fits will update the two graph plots. Each row shows the fit error(defined in the paper), and the parameters that result in the fit.

Step 6: Save the CancerFit results

  1. Click on the File > Save in the menu bar of the CancerFit tool. Save the file as a ".mdl" file. To open the file at a later time, run CancerFit and go to File > Open.

Step 7: Exit from CancerFit

  1. Close any CancerFit or BestFits windows open. No work will be saved unless you save your work using File > Save.

**To do**
Count the lines below that hold "above"?

**Input**
Computed isomers (isolated molecules, 298.15 K):

C12H16N2O3 (±0.03 eV):

isomer: enthalpy above the lowest of these (eV)
CCCC(=O)N(C)Cc1ccc([N+](=O)[O-])cc1: 2.913
CC(=O)NCN(C)C(=O)COc1ccccc1: 0.260
CC(=O)OCC(=O)N(C)Cc1ccc(N)cc1: 0.000

C9H17NS (±0.009 eV):

C1CCN[C@H]2SCC[C@@H]2CC1: 0.054
C1CCN[C@H]2SCC[C@H]2CC1: 0.000

C7H7NO4 (±0.01 eV):

CC#CCC(=O)O/N=C\C(=O)O: 0.069
CC#CCC(=O)O/N=C/C(=O)O: 0.000

**Result**
1